[To do]
Copy the lines further down from the one with "2.58" on.

[Input]
+++
Relaxed crystal structure (computed, ±5 kJ/mol per atom)

SrCaH2B5ClO10
Space group P1 (No. 1), 20 atoms in the conventional cell
Cell: a = 6.362 Å, b = 6.431 Å, c = 6.573 Å, α = 76.90 °, β = 61.29 °, γ = 60.74 °
Sr ×1; neighbours 7 O at 2.51–3.01 Å, 2 Cl at 3.19–3.42 Å
Ca ×1; neighbours 7 O at 2.38–2.69 Å, 1 Cl at 2.71 Å
B ×1; neighbours 3 O at 1.35–1.37 Å
B ×1; neighbours 4 O at 1.46–1.48 Å
B ×1; neighbours 4 O at 1.44–1.53 Å
B ×1; neighbours 4 O at 1.44–1.48 Å
B ×1; neighbours 3 O at 1.35 Å
H ×1; neighbours 1 O at 0.98 Å
H ×1; neighbours 1 O at 0.98 Å
Cl ×1; neighbours 1 Ca at 2.71 Å, 2 Sr at 3.19–3.42 Å
O ×1; neighbours 2 B at 1.37–1.47 Å, 1 Sr at 2.51 Å
O ×1; neighbours 2 H at 0.98 Å, 1 Ca at 2.44 Å, 1 Sr at 2.69 Å
O ×1; neighbours 2 B at 1.35–1.47 Å, 1 Sr at 2.64 Å
O ×1; neighbours 2 B at 1.36–1.48 Å, 1 Ca at 2.45 Å
O ×1; neighbours 2 B at 1.47 Å, 1 Ca at 2.54 Å, 1 Sr at 2.61 Å
O ×1; neighbours 2 B at 1.44–1.46 Å, 1 Ca at 2.48 Å, 1 Sr at 3.01 Å
O ×1; neighbours 2 B at 1.35–1.47 Å, 1 Ca at 2.58 Å
O ×1; neighbours 2 B at 1.37–1.53 Å, 1 Sr at 2.54 Å
O ×1; neighbours 2 B at 1.44 Å, 1 Sr at 2.61 Å, 1 Ca at 2.69 Å
O ×1; neighbours 2 B at 1.36–1.48 Å, 1 Ca at 2.38 Å
Volume 205.7 Å³ per formula unit, formation energy -5231 kJ/mol
+++

[Result]
O ×1; neighbours 2 B at 1.35–1.47 Å, 1 Ca at 2.58 Å
O ×1; neighbours 2 B at 1.37–1.53 Å, 1 Sr at 2.54 Å
O ×1; neighbours 2 B at 1.44 Å, 1 Sr at 2.61 Å, 1 Ca at 2.69 Å
O ×1; neighbours 2 B at 1.36–1.48 Å, 1 Ca at 2.38 Å
Volume 205.7 Å³ per formula unit, formation energy -5231 kJ/mol